Page 26 of Irresistible Nights
I placed a hand on his flannel-covered thigh and rubbed it soothingly. Dad’s eyes flicked immediately to where my hand rested on his leg, and I cursed myself for making such an obvious intimate gesture. But before I could remove my hand, Denton’s landed on top, holding it in place, solid and comforting.
“Clive,” Denton said as he squeezed my hand. “I love your daughter. I know that all this is probably a surprise, but—"
“Yeah, it’s alittle bitof a surprise,” Dad said angrily, cutting Denton off. “You’ve only been out here for a few weeks, so you’ve been sneaking around with her about as long as you’ve been here, I assume. Is that true?”
I sucked in a deep, wounded breath at the wordssneaking around, and a hot tear trickled down my cheek. Denton abandoned my hand and wrapped a warm, heavy arm around me.
“I’ll admit, it was fast and unexpected,” Denton started, not backing down from my father’s animosity, which was directed mostly at him. “But we weren’t sneaking around. We wanted to keep our relationshipprivatefor a while, and I wish you hadn’t found out like this. We were going to tell you soon.”
Dad huffed a furious breath. “Don’t bullshit me, Denton.”
Then his eyes landed on me, and I wilted under the weight of his disapproving gaze.
“You’ve really hurt me, Marcie,” he said quietly. “It’s not like you to keep things from me, especially something that affects me this much.”
My stomach churned and my face felt hot. Anger, humiliation, fear—I wasn’t entirely sure what to call the painful emotions that swirled inside of me, but the way my dad dismissed my feelings—dismissed my relationship with Denton—cut me deep.
What the two of us had shared wasn’t illicit or dirty. It was real and life-changing, and I wanted my dad to understand that. Before I could say anything, though, he stood up abruptly.
“I need some time and space to process all this shit,” he said, and glanced over at Denton, his eyes narrowed. “From you especially, Denton.”
Denton nodded, but I didn’t miss the flash of pain in his eyes. “Understood.”
Dad’s booted feet thumped against the hardwood floors as he turned and stormed toward the door.
“Daddy,” I said helplessly, standing up and resisting the urge to run to him, to hug him and beg him to understand and accept my feelings for Denton. But knowing he wasn’t in the frame of mind to listen to reason, I said instead, “I love you.”
He stopped and stared at me, eyes blazing with hurt. “I know you do. But I can’t be here right now or I might do or say something I might regret later.”
With a quick jerk of his wrist, he flung the door open and walked out, slamming it closed behind him. His heavy footsteps echoed in the hall, fading as he strode away from my apartment. Pain lanced at my heart and I crumpled into Denton’s arms with a sob as the sounds disappeared.
“He’s so mad,” I said against Denton’s sturdy shoulder. “I’ve never seen him this upset before. Not with me, anyway.”
A fresh sob shook my shoulders, and Denton pulled me closer and ran gentle fingers through my messy ponytail. I looked up at him and saw his own eyes were wracked with pain. But when he spoke, his tone was calm and reassuring.
“Your dad loves you,” he said. “He’ll come around.”
I sniffled. “Are you sure?”
“What choice does he have?” Denton said with a shrug and a slight smile. “I don’t want to break up, do you?”
I huffed out a sad little laugh. “No, not at all. I love you.”
“I love you, too,” he said, caressing a hand down my back. “Will you come stay with me?”
I cocked my head and reached up to trace my fingers along his scruffy jaw, shaded with patches of gray. “I already stay with you all the time.”
He sighed and pressed his forehead to mine. “Maybe for a little longer than a night. Bring some clothes with you, stay for a couple of weeks if you want. This is…hard for me.” He swallowed. “I don’t really want to be alone. Do you?”
“No.” The pain welled up in my chest, fresh and hot, and I choked back another sob. “I don’t.”
Denton tugged me close again, surrounding me with his strong, warm arms as I cried against his chest and let my raw feelings pour out until I was spent.
Something had fractured between my father and I, but in my quiet apartment with Denton, as the early morning light filtered through the window shades, I knew that I wasn’t alone.
Neither of us were.
* * *

Write out the material below again, unchanged.

~~~
Conformers (computed, gas phase, atoms numbered as in the SMILES, hydrogens last, ±0.4 kJ/mol)

COC(=O)[C@H]1N[C@](C)(C(=O)Nc2ncon2)SCC[C@H]1C

conformer: shape | energy above the lowest (kJ/mol)
1: C1-O2-C3-O4 2°; O2-C3-C5-N6 -172°; N6-C7-C9-O10 -164°; C7-C9-N11-C12 179°; C9-N11-C12-N13 171°; hydrogen bond N11-H···O4 2.06 Å | 0.0
2: C1-O2-C3-O4 -3°; O2-C3-C5-N6 -10°; N6-C7-C9-O10 37°; C7-C9-N11-C12 -174°; C9-N11-C12-N13 -10° | 11.6
3: C1-O2-C3-O4 -2°; O2-C3-C5-N6 132°; N6-C7-C9-O10 42°; C7-C9-N11-C12 -178°; C9-N11-C12-N13 -173° | 12.1
4: C1-O2-C3-O4 1°; O2-C3-C5-N6 178°; N6-C7-C9-O10 20°; C7-C9-N11-C12 -179°; C9-N11-C12-N13 43°; hydrogen bond N6-H···O4 2.12 Å | 12.4
5: C1-O2-C3-O4 -2°; O2-C3-C5-N6 15°; N6-C7-C9-O10 21°; C7-C9-N11-C12 -174°; C9-N11-C12-N13 180° | 13.0

COC(=O)[C@H]1N[C@](C)(C(=O)Nc2ncon2)SCC[C@@H]1C

1: C1-O2-C3-O4 1°; O2-C3-C5-N6 149°; N6-C7-C9-O10 12°; C7-C9-N11-C12 178°; C9-N11-C12-N13 -174°; hydrogen bond N6-H···O4 2.23 Å | 0.0
2: C1-O2-C3-O4 1°; O2-C3-C5-N6 150°; N6-C7-C9-O10 9°; C7-C9-N11-C12 178°; C9-N11-C12-N13 33°; hydrogen bond N6-H···O4 2.22 Å | 6.2
3: C1-O2-C3-O4 0°; O2-C3-C5-N6 178°; N6-C7-C9-O10 12°; C7-C9-N11-C12 -179°; C9-N11-C12-N13 -175° | 14.5
4: C1-O2-C3-O4 -1°; O2-C3-C5-N6 -38°; N6-C7-C9-O10 -165°; C7-C9-N11-C12 178°; C9-N11-C12-N13 -180°; hydrogen bond N11-H···N6 2.08 Å | 15.2
5: C1-O2-C3-O4 1°; O2-C3-C5-N6 38°; N6-C7-C9-O10 -148°; C7-C9-N11-C12 171°; C9-N11-C12-N13 1° | 16.5


Enthalpies of homolysis, calculated (isolated molecules, 298.15 K, some bonds left out, from a machine-learned potential, ±0.4 kcal/mol):

COCCCCN(C)C:

| bond | radicals formed | enthalpy of homolysis (kcal/mol) |
| --- | --- | --- |
| C-H | COC[CH]CCN(C)C + [H] (hydrogen atom) | 100.2 |
| C-H | COCC[CH]CN(C)C + [H] (hydrogen atom) | 98.9 |
| C-H | [CH2]OCCCCN(C)C + [H] (hydrogen atom) | 95.9 |
| C-H | CO[CH]CCCN(C)C + [H] (hydrogen atom) | 95.3 |
| C-H | [CH2]N(C)CCCCOC + [H] (hydrogen atom) | 92.5 |
| C-H | COCCC[CH]N(C)C + [H] (hydrogen atom) | 91.7 |
| C-C | [CH2]COC + [CH2]CN(C)C | 90.0 |
| C-C | [CH2]OC + [CH2]CCN(C)C | 86.9 |
| C-O | C[O] (methoxy radical) + [CH2]CCCN(C)C | 86.4 |
| C-O | [CH3] (methyl radical) + CN(C)CCCC[O] | 83.5 |
| C-C | [CH2]CCOC + [CH2]N(C)C | 81.4 |
| C-N | [CH2]CCCOC + C[N]C | 79.6 |
| C-N | C[N]CCCCOC + [CH3] (methyl radical) | 77.9 |

COC1CCCC1Cl:

| bond | radicals formed | enthalpy of homolysis (kcal/mol) |
| --- | --- | --- |
| C-H | COC1[CH]CCC1Cl + [H] (hydrogen atom) | 98.1 |
| C-H | COC1C[CH]CC1Cl + [H] (hydrogen atom) | 97.5 |
| C-H | COC1CC[CH]C1Cl + [H] (hydrogen atom) | 96.5 |
| C-H | [CH2]OC1CCCC1Cl + [H] (hydrogen atom) | 95.5 |
| C-H | COC1CCC[C]1Cl + [H] (hydrogen atom) | 95.3 |
| C-H | CO[C]1CCCC1Cl + [H] (hydrogen atom) | 90.6 |
| C-Cl | COC1[CH]CCC1 + [Cl] (chlorine atom) | 84.3 |
| C-O | [CH3] (methyl radical) + [O]C1CCCC1Cl | 83.0 |
| C-O | C[O] (methoxy radical) + ClC1[CH]CCC1 | 82.9 |

O=C(Cl)CC(F)F:

| bond | radicals formed | enthalpy of homolysis (kcal/mol) |
| --- | --- | --- |
| C-F | O=C(Cl)C[CH]F + [F] (fluorine atom) | 120.0 |
| C-H | O=C(Cl)C[C](F)F + [H] (hydrogen atom) | 102.1 |
| C-H | O=C(Cl)[CH]C(F)F + [H] (hydrogen atom) | 97.7 |
| C-C | [CH2]C(=O)Cl + F[CH]F | 88.3 |
| C-C | O=[C]Cl + [CH2]C(F)F | 85.9 |
| C-Cl | O=[C]CC(F)F + [Cl] (chlorine atom) | 84.0 |

FC1CCOCC1:

| bond | radicals formed | enthalpy of homolysis (kcal/mol) |
| --- | --- | --- |
| C-F | [F] (fluorine atom) + [CH]1CCOCC1 | 115.0 |
~~~

Conformers (computed, gas phase, atoms numbered as in the SMILES, hydrogens last, ±0.4 kJ/mol)

COC(=O)[C@H]1N[C@](C)(C(=O)Nc2ncon2)SCC[C@H]1C

conformer: shape | energy above the lowest (kJ/mol)
1: C1-O2-C3-O4 2°; O2-C3-C5-N6 -172°; N6-C7-C9-O10 -164°; C7-C9-N11-C12 179°; C9-N11-C12-N13 171°; hydrogen bond N11-H···O4 2.06 Å | 0.0
2: C1-O2-C3-O4 -3°; O2-C3-C5-N6 -10°; N6-C7-C9-O10 37°; C7-C9-N11-C12 -174°; C9-N11-C12-N13 -10° | 11.6
3: C1-O2-C3-O4 -2°; O2-C3-C5-N6 132°; N6-C7-C9-O10 42°; C7-C9-N11-C12 -178°; C9-N11-C12-N13 -173° | 12.1
4: C1-O2-C3-O4 1°; O2-C3-C5-N6 178°; N6-C7-C9-O10 20°; C7-C9-N11-C12 -179°; C9-N11-C12-N13 43°; hydrogen bond N6-H···O4 2.12 Å | 12.4
5: C1-O2-C3-O4 -2°; O2-C3-C5-N6 15°; N6-C7-C9-O10 21°; C7-C9-N11-C12 -174°; C9-N11-C12-N13 180° | 13.0

COC(=O)[C@H]1N[C@](C)(C(=O)Nc2ncon2)SCC[C@@H]1C

1: C1-O2-C3-O4 1°; O2-C3-C5-N6 149°; N6-C7-C9-O10 12°; C7-C9-N11-C12 178°; C9-N11-C12-N13 -174°; hydrogen bond N6-H···O4 2.23 Å | 0.0
2: C1-O2-C3-O4 1°; O2-C3-C5-N6 150°; N6-C7-C9-O10 9°; C7-C9-N11-C12 178°; C9-N11-C12-N13 33°; hydrogen bond N6-H···O4 2.22 Å | 6.2
3: C1-O2-C3-O4 0°; O2-C3-C5-N6 178°; N6-C7-C9-O10 12°; C7-C9-N11-C12 -179°; C9-N11-C12-N13 -175° | 14.5
4: C1-O2-C3-O4 -1°; O2-C3-C5-N6 -38°; N6-C7-C9-O10 -165°; C7-C9-N11-C12 178°; C9-N11-C12-N13 -180°; hydrogen bond N11-H···N6 2.08 Å | 15.2
5: C1-O2-C3-O4 1°; O2-C3-C5-N6 38°; N6-C7-C9-O10 -148°; C7-C9-N11-C12 171°; C9-N11-C12-N13 1° | 16.5


Enthalpies of homolysis, calculated (isolated molecules, 298.15 K, some bonds left out, from a machine-learned potential, ±0.4 kcal/mol):

COCCCCN(C)C:

| bond | radicals formed | enthalpy of homolysis (kcal/mol) |
| --- | --- | --- |
| C-H | COC[CH]CCN(C)C + [H] (hydrogen atom) | 100.2 |
| C-H | COCC[CH]CN(C)C + [H] (hydrogen atom) | 98.9 |
| C-H | [CH2]OCCCCN(C)C + [H] (hydrogen atom) | 95.9 |
| C-H | CO[CH]CCCN(C)C + [H] (hydrogen atom) | 95.3 |
| C-H | [CH2]N(C)CCCCOC + [H] (hydrogen atom) | 92.5 |
| C-H | COCCC[CH]N(C)C + [H] (hydrogen atom) | 91.7 |
| C-C | [CH2]COC + [CH2]CN(C)C | 90.0 |
| C-C | [CH2]OC + [CH2]CCN(C)C | 86.9 |
| C-O | C[O] (methoxy radical) + [CH2]CCCN(C)C | 86.4 |
| C-O | [CH3] (methyl radical) + CN(C)CCCC[O] | 83.5 |
| C-C | [CH2]CCOC + [CH2]N(C)C | 81.4 |
| C-N | [CH2]CCCOC + C[N]C | 79.6 |
| C-N | C[N]CCCCOC + [CH3] (methyl radical) | 77.9 |

COC1CCCC1Cl:

| bond | radicals formed | enthalpy of homolysis (kcal/mol) |
| --- | --- | --- |
| C-H | COC1[CH]CCC1Cl + [H] (hydrogen atom) | 98.1 |
| C-H | COC1C[CH]CC1Cl + [H] (hydrogen atom) | 97.5 |
| C-H | COC1CC[CH]C1Cl + [H] (hydrogen atom) | 96.5 |
| C-H | [CH2]OC1CCCC1Cl + [H] (hydrogen atom) | 95.5 |
| C-H | COC1CCC[C]1Cl + [H] (hydrogen atom) | 95.3 |
| C-H | CO[C]1CCCC1Cl + [H] (hydrogen atom) | 90.6 |
| C-Cl | COC1[CH]CCC1 + [Cl] (chlorine atom) | 84.3 |
| C-O | [CH3] (methyl radical) + [O]C1CCCC1Cl | 83.0 |
| C-O | C[O] (methoxy radical) + ClC1[CH]CCC1 | 82.9 |

O=C(Cl)CC(F)F:

| bond | radicals formed | enthalpy of homolysis (kcal/mol) |
| --- | --- | --- |
| C-F | O=C(Cl)C[CH]F + [F] (fluorine atom) | 120.0 |
| C-H | O=C(Cl)C[C](F)F + [H] (hydrogen atom) | 102.1 |
| C-H | O=C(Cl)[CH]C(F)F + [H] (hydrogen atom) | 97.7 |
| C-C | [CH2]C(=O)Cl + F[CH]F | 88.3 |
| C-C | O=[C]Cl + [CH2]C(F)F | 85.9 |
| C-Cl | O=[C]CC(F)F + [Cl] (chlorine atom) | 84.0 |

FC1CCOCC1:

| bond | radicals formed | enthalpy of homolysis (kcal/mol) |
| --- | --- | --- |
| C-F | [F] (fluorine atom) + [CH]1CCOCC1 | 115.0 |